Saturday, September 11, 2010

Austin turns two & trip to North Platte

Dad's attempt on the jet ski floatie

This is how you lay out with kids.....this explains why mom's are so white:):)

Family photo before the wedding

____________
Crystal structures (calculated, from a machine-learned potential, ±0.05 eV/atom)

### C2H2F6N2O6S3
Space group C2/c (No. 15), 84 atoms in the conventional cell
Cell: a = 9.015 Å, b = 5.509 Å, c = 20.689 Å, β = 95.31 °
H ×8 at 0.3170 0.2602 0.2977; neighbours 1 N at 1.02 Å
C ×8 at 0.5456 0.2240 0.4292; neighbours 3 F at 1.32 Å, 1 S at 1.84 Å
S ×8 at 0.5250 0.4137 0.3556; neighbours 2 O at 1.41 Å, 1 N at 1.64 Å, 1 C at 1.84 Å
S ×4 at 0.5000 0.0586 0.2500; neighbours 2 O at 1.41 Å, 2 N at 1.64 Å
N ×8 at 0.4300 0.2374 0.3031; neighbours 1 H at 1.02 Å, 2 S at 1.64 Å
O ×8 at 0.4302 0.6075 0.3697; neighbours 1 S at 1.41 Å
O ×8 at 0.1698 0.9443 0.3354; neighbours 1 S at 1.42 Å
O ×8 at 0.6254 0.9371 0.2806; neighbours 1 S at 1.41 Å
F ×8 at 0.4124 0.1611 0.4455; neighbours 1 C at 1.32 Å
F ×8 at 0.6145 0.3569 0.4760; neighbours 1 C at 1.32 Å
F ×8 at 0.6244 0.0282 0.4199; neighbours 1 C at 1.32 Å
Volume 255.8 Å³ per formula unit, formation energy −1.114 eV/atom

---

### CH3F2NOS
Space group P-1 (No. 2), 18 atoms in the conventional cell
Cell: a = 5.090 Å, b = 6.175 Å, c = 6.920 Å, α = 69.62 °, β = 80.41 °, γ = 81.53 °
H ×2 at 0.7489 0.5780 0.4745; neighbours 1 C at 1.09 Å
H ×2 at 0.6139 0.5022 0.7398; neighbours 1 C at 1.09 Å
H ×2 at 0.5238 0.7813 0.5636; neighbours 1 C at 1.09 Å
C ×2 at 0.6850 0.6432 0.6035; neighbours 3 H at 1.09 Å, 1 N at 1.47 Å
S ×2 at 0.9172 0.8381 0.7973; neighbours 1 O at 1.41 Å, 1 N at 1.46 Å, 2 F at 1.55 Å
N ×2 at 0.9203 0.7283 0.6410; neighbours 1 S at 1.46 Å, 1 C at 1.47 Å
O ×2 at 0.1558 0.9035 0.8291; neighbours 1 S at 1.41 Å
F ×2 at 0.7026 0.0480 0.7773; neighbours 1 S at 1.55 Å
F ×2 at 0.7799 0.6947 0.0142; neighbours 1 S at 1.56 Å
Volume 100.0 Å³ per formula unit, formation energy −0.642 eV/atom

---

### CH3F2NOS
Space group C2/c (No. 15), 72 atoms in the conventional cell
Cell: a = 11.503 Å, b = 6.994 Å, c = 10.026 Å, β = 98.73 °
H ×8 at 0.4354 0.0988 0.3388; neighbours 1 C at 1.08 Å
H ×8 at 0.3953 0.9303 0.4547; neighbours 1 C at 1.09 Å
H ×8 at 0.3523 0.8936 0.2787; neighbours 1 C at 1.09 Å
C ×8 at 0.3670 0.0004 0.3583; neighbours 3 H at 1.08 Å, 1 N at 1.47 Å
S ×8 at 0.1573 0.0444 0.4152; neighbours 1 O at 1.41 Å, 1 N at 1.46 Å, 2 F at 1.55 Å
N ×8 at 0.2600 0.1147 0.3610; neighbours 1 S at 1.46 Å, 1 C at 1.47 Å
O ×8 at 0.5589 0.6629 0.4183; neighbours 1 S at 1.41 Å
F ×8 at 0.1904 0.9523 0.5569; neighbours 1 S at 1.55 Å
F ×8 at 0.6102 0.3512 0.3502; neighbours 1 S at 1.56 Å
Volume 99.7 Å³ per formula unit, formation energy −0.643 eV/atom

---

### SmH10C6N3S6O17F18
Space group P2_1/c (No. 14), 244 atoms in the conventional cell
Cell: a = 12.858 Å, b = 18.379 Å, c = 17.482 Å, β = 132.59 °
Sm: neighbours 8 O at 2.37–2.45 Å
H: neighbours 1 O at 0.97 Å
C: neighbours 3 F at 1.32 Å, 1 S at 1.84 Å
S: neighbours 2 O at 1.42–1.45 Å, 1 N at 1.56–1.60 Å, 1 C at 1.84 Å
N: neighbours 2 S at 1.56–1.60 Å
O: neighbours 0 to 2 H at 0.97 Å, 0 to 1 Sm at 2.37–2.45 Å, 0 to 1 S at 1.42–1.45 Å
F: neighbours 1 C at 1.32 Å
Volume 760.4 Å³ per formula unit, formation energy −1.366 eV/atom


## Relaxed crystal structure (computed, ±0.7 kcal/mol per atom)

MnBiO3
Space group Pmn2_1 (No. 31), 80 atoms in the conventional cell
Cell: a = 15.211 Å, b = 5.639 Å, c = 11.417 Å
Mn ×4 at 0.1259 0.4911 0.1312; neighbours 6 O at 1.89–2.21 Å
Mn ×4 at 0.8746 0.9893 0.3819; neighbours 6 O at 1.89–2.22 Å
Mn ×4 at 0.6247 0.0078 0.3810; neighbours 6 O at 1.89–2.22 Å
Mn ×4 at 0.8760 0.4903 0.6314; neighbours 6 O at 1.94–2.15 Å
____________

"I do what papa???"

Austin blowing out his candles

Austin loved his Mickey cake!!

Playing at the children's museum on Austin's birthday

As you can see from the pictures Austin turned two and we went to North Platte to celebrate with some friends and family. We had a wedding in North Platte on the same weekend so it worked out well to celebrate while we were there. We went to the Children's museum on Austin's birthday and then had a little get together the next day with some family for his birthday. It was nice to get to visit with family and we were really glad so many people could make it to celebrate with us. He was so excited when we picked up his Mickey cake, and of course he wanted to eat it right away. Let's just say by the time his party rolled around his cake definitely had some finger holes in it from him sticking his finger in it and eating it, thanks Nina!!! Saturday night the boys had a sleepover at Matt's parents house, it was our first night that we've been without both boys since Austin was born, it was kinda nice to get to sleep in and not be woke up by 7:30am:):) Here is a little rundown of what's going on with Austin at age 2:
  • he's potty trained...completely, i cant believe it!!! I definitely credit this to Matt, he had been taking his diaper off at night and letting him run around naked from the waist down and apparently that did the trick. We have had very few accidents, I think only 4 or 5 the entire time and hes been in big boy pants for about a month now. He even wears them to bed at night, thats right no diapers, ever!!!! I figure he knew all the diapers we were buying were really starting to break the bank and he's doing his part to help the family out financially:):)
  • Talks up a storm...we don't always understand what he is saying, but he definitely likes to talk, I wonder where he gets that:):)
  • Loves his baby brother....this is a relationship that took a while to achieve, it started out at first with a little jealousy and some elbows and knee jabs at Logan, but has no developed in hugs and wanting to hold and feed him, he is quite the little helper when it comes to getting Logan's diapers for us and putting his bink back in his mouth
  • Has entered his lightening mcqueen phase...dont get me wrong Mickey is still number 1 but lightening mcqueen has definitely peeked his interest...from what I hear this is quite a long phase and we are in for the long haul with many lightening mcqueen years ahead!!

Logan's 4 months old!!

I can't believe my baby is four months old already, seems like just yesterday we were just bringing him home from the hospital...although it seems like the sleepless nights were a long time ago, thank goodness for that:):) Well, at four months old here is a run down of whats going on with Logan:
  • loving to sit up, jump in his jumper, anything that is active....this stage is hard because he's not old enough to sit up on his own, but he hates laying down for the most part
  • hating cereal...we have given him cereal in his bottle since he was about 2 months old to get his to sleep through the night, we didnt have to do this with Austin because he slept without it, but Logan was not sleeping through the night without it so we decided to try it and it worked. But when he turned four months old we have been trying to get him to eat cereal off a spoon and he hates it. He makes the worst faces and actually gags he hates it so bad. We have tried both rice and oatmeal cereal, tried flavored cereal, tried adding bananas to it, and so far no luck. I'm not really sure what we are going to do as Austin always loved everything he ate. Guess we'll just keep trying different things every few days, we have to eventually find something he likes!!
  • Still a super smiley, happy baby...we dont hear him cry very often and its hard to find a time where he is not happy and smiling
  • very laid back, I have said before I don't know how people do it if they have two babies close together and the second ones not laid back. Logan gets put in his bouncer, jumper, etc a lot when we are pushing Austin on his bike, pitching balls to him to hit, playing cars, running with him, etc.....its a good thing Logan is so laid back

4 month and 2 year old check-ups

Hard to believe that my little baby is already 4 months old and Austin already 2 years, time sure does fly!!! We had both boys check-ups last week, let me tell you that was an experience....I don't really know what I was thinking but I scheduled both Austins 2 year check-up and Logan's 4 month checkup for the same day back to back when Matt was working, which meant I had to take both boys by myself. Now normally I take both boys places by myself all the time, but Austin is getting old enough that he knew where we were going and what normally happens there.....shots!!!!! From the minute we pulled into the parking lot he wanted to leave, I'm pretty sure I heard "go mommy" about 300 times in the hour we were there. Trying to keep Austin from having a major melt down and getting both evaluated by the doctor was exhausting to say the least!!! The only thing I thought would save me was the fact that Austin didn't have to get shots, just Logan. Well come to find out they have come out with a new pneumonia vaccine and he had to get his finger poked to get his hemoglobin tested. Thank goodness he was old enough to get the flu mist, which goes up his nose and saved us from one more shot. I had them give Logan his shots first because I knew he would be satisfied with a bottle and would recover from his shots a lot faster then Austin would. Poor Logan had to get two shots, which I guess was better then the 3 he had to get at his two month check-up. Here were their measurements:
  • Height: 26.5 inches (the exact same as Austin was at this age) which was the 93%
  • Weight: 17lbs 5 oz ( 7 oz lighter then Austin was at this age) which was the 88%
  • head circumference was the 40% (lets just say this was a LOT smaller then Austins at this age)
  • Height: 37 inches (the doctor told us if you double their height at age 2, a lot of times this is close to their final height, which in his case would be 6'2" if he is that tall he'll tower over his mom and dad!!!) this was the 95%
  • Weight: 30 lbs this was the 75%
  • head circumference is still in the 90%
So, as you can see both of the boys are right on track developmentally and growing like weeds. Logan has had a little bought of cradle cap that we've been trying to get rid of without much luck so his pediatrician recommended that we use antidandruff shampoo on it, so right now we are trying some selsun blue, we'll see how that works.